Darkness Unbound(58)


He touched my cheek lightly. "To echo Ilianna, be careful."

Next comes numbers from a calculation. The page continues afterwards.
+++
Calculated conformers (gas phase, atoms numbered as in the SMILES, hydrogens last, from a machine-learned potential, ±0.1 kcal/mol)

C1C[C@H]2C[C@H]3CC[C@@H]3N[C@@H]2CCO1:

conformer: shape | relative energy (kcal/mol)
1: C2 on C3 equatorial; C6 on C5 equatorial; C7 on C8 equatorial; C11 on C10 equatorial | 0.00
2: C2 on C3 equatorial; C6 on C5 equatorial; C7 on C8 equatorial; C11 on C10 equatorial | 1.60
3: C2 on C3 equatorial; C6 on C5 equatorial; C7 on C8 equatorial; C11 on C10 equatorial | 3.55
4: C2 on C3 equatorial; C6 on C5 equatorial; C7 on C8 equatorial; C11 on C10 equatorial | 4.62

C1C[C@H]2C[C@@H]3CC[C@H]3N[C@H]2CN1:

1: differs in other angles | 0.00
2: differs in other angles | 2.16
3: differs in other angles | 2.20
4: differs in other angles | 2.54

C1C[C@H]2C[C@H]3CC[C@H]3S[C@@H]2C1:

1: C2 on C3 equatorial; C6 on C5 axial; C7 on C8 axial; C11 on C10 equatorial | 0.00
2: differs in other angles | 4.88

-----

# Electron affinities of radicals (calculated, isolated molecules, 298.15 K, ±0.6 kcal/mol)

radical: anion | electron affinity (kcal/mol)
- CCc1cccc(O[CH]C(=O)OC)c1: CCc1cccc(O[CH-]C(=O)OC)c1 | 38.9
- CCc1cccc(O[CH]C(C)=O)c1: CCc1cccc(O[CH-]C(C)=O)c1 | 39.2
- [CH2]C(=O)COc1cccc(CC)c1: [CH2-]C(=O)COc1cccc(CC)c1 | 50.3

-----

Conformers (calculated, isolated molecules, atoms numbered as in the SMILES, hydrogens last, ±0.4 kJ/mol):

C[N@]1[C@@H](Br)[C@@H]1CC(=O)c1n[nH]c2ccccc12

conformer: shape | ΔE (kJ/mol)
- 1: C3-C5-C6-C7 92°; C5-C6-C7-O8 91°; C6-C7-C9-N10 -7° | 0.0
- 2: C3-C5-C6-C7 -144°; C5-C6-C7-O8 106°; C6-C7-C9-N10 -3° | 1.5
- 3: C3-C5-C6-C7 -148°; C5-C6-C7-O8 -9°; C6-C7-C9-N10 -5° | 1.9
- 4: C3-C5-C6-C7 -149°; C5-C6-C7-O8 -53°; C6-C7-C9-N10 -1° | 2.5
- 5: C3-C5-C6-C7 44°; C5-C6-C7-O8 -108°; C6-C7-C9-N10 5° | 3.3

O/N=C/[C@H]1CC[C@H]2C[C@H]2C1

- 1: H11-O1-N2-C3 -180°; N2-C3-C4-C5 121° | 0.0
- 2: H11-O1-N2-C3 -179°; N2-C3-C4-C5 -4° | 1.5
- 3: H11-O1-N2-C3 180°; N2-C3-C4-C5 -122° | 1.6
- 4: H11-O1-N2-C3 179°; N2-C3-C4-C5 14° | 8.6
- 5: H11-O1-N2-C3 180°; N2-C3-C4-C5 116° | 12.8

O/N=C/[C@H]1CC[C@H]2C[C@@H]2C1

- 1: H11-O1-N2-C3 -180°; N2-C3-C4-C5 117° | 0.0
- 2: H11-O1-N2-C3 180°; N2-C3-C4-C5 -121° | 3.1
- 3: H11-O1-N2-C3 180°; N2-C3-C4-C5 -3° | 3.4

O/N=C/[C@H]1CC[C@@H]2C[C@H]2C1

- 1: H11-O1-N2-C3 180°; N2-C3-C4-C5 -1° | 0.0
- 2: H11-O1-N2-C3 -180°; N2-C3-C4-C5 115° | 3.9
+++


I smiled and climbed out. Once he'd pulled away, I took another deep breath that didn't do a damn thing to settle the butterflies in my stomach, then turned and walked into Wintergreen. The restaurant was small and intimate in feel. A big open fire dominated one wall, and the exposed bricks on either side were lined with aging photographs of Melbourne. Old wooden tables and plush leather chairs were scattered throughout the rest of the room, with plenty of space between each setting. Candles flickered warmly in the middle of the tables; the only other light came from the low glow of the electric wall sconces.


My gaze swept the shadows, then halted as I saw him. He was at a table in the far corner sipping a glass of wine, but suddenly looked up, as if he'd felt the weight of my gaze. The slow smile that stretched his lips sent the butterflies flopping.


I didn't even notice the maître d' approaching, and jumped a little as he said, "May I help you?"


"I'm with that gentlemen over there," I said softly, nodding in Lucian's direction.


"Of course, ma'am. This way, please."


I followed him through the maze of tables and diners, my gaze on Lucian's, watching the warmth of his smile stretch to the jade of his eyes, then become something a whole lot more as his gaze flowed down my body.


He rose as the maître d' pulled out my chair, then caught my hand and brushed the lightest of kisses across my fingertips. My whole body quivered—and not just from that kiss, but from the heated closeness of him. I licked my lips, wondering again if he was enhancing my reaction to him.

Pasted in at this point: a table of results
+++
**Tautomeric equilibria, calculated (isolated molecules, 298.15 K, ±0.4 kcal/mol)**

{"tautomer_a": "OC(O)=C1CCCN1", "tautomer_b": "O=C(O)C1CCCN1", "delta_h_a_to_b_kcal_per_mol": -24.3, "delta_g_a_to_b_kcal_per_mol": -23.6}
{"tautomer_a": "OC(O)=C1CCCNC1", "tautomer_b": "O=C(O)C1CCCNC1", "delta_h_a_to_b_kcal_per_mol": -26.5, "delta_g_a_to_b_kcal_per_mol": -25.7}

-----

Electron affinities of radicals (computed, gas phase, 298.15 K, ±0.019 eV):

radical: anion; electron affinity (eV)
C=CCCC=N[O]: C=CCCC=N[O-]; 1.591
[C]#CC1C=CC=C1: [C-]#CC1C=CC=C1; 3.019

-----

Bond strengths (calculated, gas phase, 298.15 K, some bonds left out, machine-learned potential, ±0.5 kcal/mol)

**Cc1ccc(O)c(C)c1**

bond	radicals formed	bond dissociation enthalpy (kcal/mol)
C-H	Cc1c[c]c(O)c(C)c1 + [H] (hydrogen atom)	112.9
C-H	Cc1[c]cc(O)c(C)c1 + [H] (hydrogen atom)	112.8
C-H	Cc1[c]c(C)c(O)cc1 + [H] (hydrogen atom)	112.5
C-O	Cc1[c]ccc(C)c1 + [OH] (hydroxyl radical)	111.7
C-C	Cc1c[c]c(O)cc1 + [CH3] (methyl radical)	104.1
C-C	[CH3] (methyl radical) + Cc1c[c]ccc1O	103.5
C-H	[CH2]c1cc(C)ccc1O + [H] (hydrogen atom)	89.5
C-H	[CH2]c1ccc(O)c(C)c1 + [H] (hydrogen atom)	88.9
O-H	Cc1ccc([O])c(C)c1 + [H] (hydrogen atom)	84.1

**CC#CC1CCC(c2ccc(Cl)cc2)C1=O**

bond	radicals formed	bond dissociation enthalpy (kcal/mol)
C-C	[CH3] (methyl radical) + [C]#CC1CCC(c2ccc(Cl)cc2)C1=O	125.8
C-C	[C]#CC + O=C1[CH]CCC1c1ccc(Cl)cc1	115.0
C-H	CC#CC1CCC(c2c[c]c(Cl)cc2)C1=O + [H] (hydrogen atom)	114.2
C-H	CC#CC1CCC(c2[c]cc(Cl)cc2)C1=O + [H] (hydrogen atom)	112.4
C-H	CC#CC1[CH]CC(c2ccc(Cl)cc2)C1=O + [H] (hydrogen atom)	100.3
C-H	CC#CC1C[CH]C(c2ccc(Cl)cc2)C1=O + [H] (hydrogen atom)	99.0
C-Cl	CC#CC1CCC(c2cc[c]cc2)C1=O + [Cl] (chlorine atom)	97.2
C-C	CC#CC1CC[CH]C1=O + Clc1cc[c]cc1	94.7
C-H	[CH2]C#CC1CCC(c2ccc(Cl)cc2)C1=O + [H] (hydrogen atom)	90.8
C-H	CC#C[C]1CCC(c2ccc(Cl)cc2)C1=O + [H] (hydrogen atom)	80.6
C-H	CC#CC1CC[C](c2ccc(Cl)cc2)C1=O + [H] (hydrogen atom)	79.6

**O=C(O)CC1CC1C=CS**

bond	radicals formed	bond dissociation enthalpy (kcal/mol)
C-C	O=C(O)CC1[CH]C1 + [CH]=CS	111.9
C-O	O=[C]CC1CC1C=CS + [OH] (hydroxyl radical)	110.5
O-H	[O]C(=O)CC1CC1C=CS + [H] (hydrogen atom)	109.9
C-H	O=C(O)CC1[CH]C1C=CS + [H] (hydrogen atom)	109.8
C-H	O=C(O)C[C]1CC1C=CS + [H] (hydrogen atom)	107.6
C-H	O=C(O)CC1CC1[C]=CS + [H] (hydrogen atom)	107.2
C-H	O=C(O)CC1CC1C=[C]S + [H] (hydrogen atom)	105.9
C-C	[CH2]C(=O)O + SC=CC1[CH]C1	95.5
C-H	O=C(O)CC1C[C]1C=CS + [H] (hydrogen atom)	92.3
C-H	O=C(O)[CH]C1CC1C=CS + [H] (hydrogen atom)	90.2
C-C	O=[C]O + [CH2]C1CC1C=CS	89.8
C-S	[CH]=CC1CC1CC(=O)O + [SH] (sulfanyl radical)	88.6
S-H	O=C(O)CC1CC1C=C[S] + [H] (hydrogen atom)	78.5

**CCCSC(=O)Cc1ccccc1**

bond	radicals formed	bond dissociation enthalpy (kcal/mol)
C-H	CCCSC(=O)Cc1[c]cccc1 + [H] (hydrogen atom)	113.0
C-H	CCCSC(=O)Cc1cc[c]cc1 + [H] (hydrogen atom)	112.9
C-H	CCCSC(=O)Cc1c[c]ccc1 + [H] (hydrogen atom)	112.7
C-H	[CH2]CCSC(=O)Cc1ccccc1 + [H] (hydrogen atom)	101.8
C-C	[CH2]C(=O)SCCC + [c]1ccccc1 (phenyl radical)	97.8
C-H	C[CH]CSC(=O)Cc1ccccc1 + [H] (hydrogen atom)	97.5
C-H	CC[CH]SC(=O)Cc1ccccc1 + [H] (hydrogen atom)	95.6
C-C	[CH3] (methyl radical) + [CH2]CSC(=O)Cc1ccccc1	89.4
C-C	[CH2]C (ethyl radical) + [CH2]SC(=O)Cc1ccccc1	84.2
C-H	CCCSC(=O)[CH]c1ccccc1 + [H] (hydrogen atom)	83.8
C-S	[CH2]CC + O=C([S])Cc1ccccc1	78.7
C-S	CCC[S] + O=[C]Cc1ccccc1	76.8
C-C	CCCS[C]=O + [CH2]c1ccccc1 (benzyl radical)	70.6

**Oc1ccc(F)nn1**

bond	radicals formed	bond dissociation enthalpy (kcal/mol)
+++


"I'm so glad you were able to make it," he said, his voice low but powerful. "I was worried you might have had second thoughts."


He waited until I was seated before sitting back down himself. His scent flowed around me—an enticing mix of lemongrass, suede, and musky, powerful male.


I smiled as I placed my purse to one side. "If I was going to say no, I would have done so when you first asked me out."


Mischief gleamed in his eyes, but he didn't say anything as a waiter approached. "Wine, madam?"


"It's a very fine Riesling," Lucian commented. "Not too sweet, not too dry."


"Sounds good." The waiter filled the glass. I took a sip, savoring the delicate fruity flavors and lingering acidity as I studied Lucian over the rim of the glass. "Thank you again for coming to my rescue this afternoon."


"As I said at the time, I could hardly let those men assault such a lovely lady." Amusement flared in his eyes. "Of course, it turned out the lovely young lady was more than capable of taking care of herself."